Give each line below that contains "energy".

~~~
## Relaxed crystal structure (calculated, ±0.05 eV per atom)

### Zr2PtZn
Space group P4/mmm (No. 123), 4 atoms in the conventional cell
Cell: a = 4.440 Å, c = 3.678 Å
Zr ×2 at 0.5000 0.0000 0.5000; neighbours 4 Zn at 2.88 Å, 4 Pt at 2.88 Å, 6 Zr at 3.14–3.68 Å
Zn ×1 at 0.5000 0.5000 0.0000; neighbours 8 Zr at 2.88 Å, 4 Pt at 3.14 Å
Pt ×1 at 0.0000 0.0000 0.0000; neighbours 8 Zr at 2.88 Å, 4 Zn at 3.14 Å
Volume 72.5 Å³ per formula unit, formation energy -2.40 eV per formula unit
~~~

Volume 72.5 Å³ per formula unit, formation energy -2.40 eV per formula unit